LOCKDOWN ITALIA seen by the Foreign Press

Oltre 70 scatti dei fotografi dell’Associazione della Stampa Estera in Italia e delle più importanti agenzie di stampa raccontano le fasi fondamentali della pandemia: dalla chiusura di marzo ai primi segnali di ripartenza.
Over 70 shots by the photographers of the Foreign Press Association in Italy and the most important news agencies describe the fundamental phases of the pandemic: from the end of March to the first signs of a restart. Extended until January 10, 2021.
The exhibition, curated by the Foreign Press Association in Italy, is a tribute to a country that despite has been hit hard has set an example for the rest of the world: a journey through images that catches the dramatic situation in hospitals and red areas, and also its resilience; deserted cities, solidarity, life on the balconies and the slow recovery towards what has become the new ordinary life.
Thanks to the shots of the 30 photographers on display, coming from ten different countries - including some Italian correspondents of the three main agencies represented in the Foreign Press, Reuters, AP and AFP - the visitor can return to the period between March and June to relive the fundamental moments that accompanied the lockdown: from the first dramatic closures, to the growing feeling of suffering in the country; from the dignified resistance of the entire community to the slow resumption of activities. A photographic journey dedicated to historical documentation which wants to pay homage, at the same time, to the courage and resilience shown by the Italians in the most difficult days of the pandemic, as well as to the professionals of the information world who went to the front line to document it, also at their own risk.
The exhibition runs along an exhibition path of more than seventy photos proposed as a time and emotional journey through the different phases of the pandemic. It begins with a first part in which the drama of the historical moment strongly emerges in the images of intensive care, coffins inside churches and the suffering faces of nurses and doctors on the front line. Then it describes the deafening silences of the streets and squares of the country, to continue with the suffering of the patients and the families of the victims. In the second part of the itinerary, we return to see the “light” of rebirth with the images of people reacting. Initially with the songs from the balconies and terraces or with the reopening of the few stores authorized to work and then with the gradual return to normality, though conditioned by new rules - masks, temperature measurement, social distancing - that we have learned to know and respect.
Finally, the exhibition closes with a section dedicated to the work of reporters at the time of the pandemic. A collage of photos that shows how press correspondents have had to adapt themselves to the new working conditions imposed by the lockdown through domestic live reports, reportage with mask in deserted cities, online press conferences and interviews.
from October 8 to November 1 2020 Extended until February 28, 2021.
Monday-Friday 9.30 am-7.30 pm
Last admission one hour before closing time.
Before planning the visit, CONSULT THE NOTICES
Access to the exhibition is allowed to holders of the entrance ticket to the Capitoline Museums and to holders of the MIC card, according to the current rates.
See the page: Tickets and videoguides
Call 060608 (every day 9.00 - 19.00)
Roma Capitale - Assessorato alla Crescita culturale - Sovrintendenza Capitolina ai Beni Culturali
Associazione della Stampa Estera in Italia
Under the Patronage of
Ministero per i Beni e le Attività Culturali e per il Turismo
Associazione della Stampa Estera in Italia
Organisational support
Zètema Progetto cultura
Exhibition Sponsors
Chief Sponsor
-- numbers from a calculation --
Vibrations of COC(=O)CC(=S)C(F)(F)F, C5H5F3O2S, computed (gas phase, harmonic):

Vibrational wavenumbers, cm⁻¹: 23, 32, 52, 106, 150, 169, 221, 226, 274, 305, 367, 401, 498, 541, 584, 623, 637, 746, 789, 906, 916, 1034, 1061, 1169, 1186, 1203, 1212, 1224, 1241, 1313, 1356, 1373, 1468, 1479, 1498, 1508, 1805, 3070, 3077, 3134, 3155, 3188
Zero-point energy: 271.1 kJ/mol
Entropy at 298.15 K (vibrations below 60 cm^-1 counted as 60): 447.4 J/(mol K)
Rotational constants (GHz): 1.515, 0.622, 0.524
Intesa Sanpaolo
Main Sponsor
CNH Industrial
Thanks to
Banche Assicurazioni Finanza